September 2021 Newsletter

Dear Parents or Guardians,

Bienvenue to Madame Nayda's French Kindergarten! 

Each month, I will be creating a newsletter with information pertinent to that month. This month will be the only month that I will be sending a paper copy to all families. Normally it will be posted on my website. You can access teacher webpages through the Keating Elementary site, under "Students", then "Teacher Pages". 

Home-School Communication

I will be creating a group email contact this week. Please send me an email to as soon as possible from the email from which you wish to receive correspondence. This will help to ensure I have your current contact information, and don't make any typos when entering addresses into my contacts. 

What follows is a table of results that someone left in the piece.
# Mixtures of solids and their lowest-energy products at 0 K (calculated, machine-learned potential)

YbCl3 + AsCl5: no products of lower energy found

Ga2O3 + Tl: no products of lower energy found

CrI3 + SiI4: no products of lower energy found

Ga2Te3 + PtTe2: no products of lower energy found
3 TcI4 + 4 Tm → 3 Tc + 4 TmI3   -21.90 ± 0.4 eV
NdF3 + YF3: no products of lower energy found

ThI4 + CrI3: no products of lower energy found
SrS + Ac2S3: no products of lower energy found
3 HgBr2 + 2 Al → 3 Hg + 2 AlBr3   −507 ± 20 kJ/mol
MoF6 + PuF4: no products of lower energy found
LuCl3 + Pb: no products of lower energy found
PbCl2 + NbCl5: no products of lower energy found
TcI4 + AsI3: no products of lower energy found
Lu2S3 + BeS: no products of lower energy found

* * *

## Crystal structure (calculated, machine-learned potential, ±0.05 eV/atom)

### MgTm2Ru
Space group Fm-3m (No. 225), 16 atoms in the conventional cell
Cell: a = 6.959 Å
Tm ×8 at 0.7500 0.7500 0.7500
Mg ×4 at 0.0000 0.0000 0.0000
Ru ×4 at 0.5000 0.5000 0.5000
Volume 84.3 Å³ per formula unit, formation energy -0.211 eV/atom

I will also send out a google doc in the coming week, and if you choose, you can enter your contact information to this document to share with other families in our class. This will help facilitate play dates, birthday invitations, etc. 

Information from myself and the school will usually be sent by email. Please sign up for school emails on the Keating website under "Forum Subscriptions" if you have not done so already. This will ensure you do not miss out on any important information about upcoming school events. Occasionally there will be paper mail that will need to be sent home or returned to school. Please check your child's backpack each day for mail. 

School Supplies

This year, parents are being asked to pay $40 to the school for the purchase of school supplies. Information on how to submit this payment will be coming shortly from the office. I have already ordered/purchased most supplies in bulk, and they are in the class and ready to be used. You may wish to send a pencil box in for your child to store their felts, pencil crayons and wax crayons. (Alternately, they will store them in a Ziploc bag, but these tend to get holes resulting in lost supplies.)

Please also send in a pair of indoor running shoes to be kept at school. (No slippers or sandals please. These shoes will also be worn during gym time, so they must have a no-slip sole and be safe for running.) The children will change into them when they enter the building, and change out of them when they leave. If your child is unable to tie laces, please send velcro.

Please ensure that your child has a large backpack to transport all their belongings to and from school each day.

It is also a good idea to label clothes or coats that are worn to school. It is always amazing how many items end up in the lost and found.

Extra Clothes

Please send in large Ziploc containing a change of clothes (socks, shirt, pants and underwear) to be kept at school. Please label the clothes and the ziploc with your child's name.

Snack and Lunch

Your child will need a lunch as well as 2 snacks each day. (The afternoon snack is optional as I have noticed that many children are still full from lunch.) For the next few weeks, please label your child's snacks with a big "S", so that they know which items to eat when. I will be circulating to help them decide, but this will make things much easier and will help us avoid having someone eat their entire lunch at 10 a.m.!! Please only send water to drink. I have a "no juice" policy in Kindergarten to avoid the inevitable spills that occur with this age group. This ensures that our class stays clean and we avoid any bugs that sticky floors may attract. We are encouraging independence, so please have your child practice opening and closing their lunch containers by themselves. If your child's lunch/ snacks require cutlery, please remember to include it in their lunch, as the school no longer supplies plastic spoons or forks. Merci. 

Children have 25-30 minutes to eat their lunch.  Please let me know if your child is not eating their lunch, so I can gently encourage them to eat more during the optional afternoon snack time.

Outside Play time

For the first few weeks, during the two outside play periods, Kindergarten children will be "contained" to the area outside of our classroom and part of the field during the scheduled lunch and recess times. This is to help them get used to being with a larger group of children and also to give them a sort of comfort zone while they are still becoming familiar with the school grounds. 

This year the school will be organizing the outside play times differently than in the past. During the lunch hour break, rather than having the whole school play outside at the same time and then eat at the same time, half the school will play outside while the other half eats their lunch inside, and then they will switch after 30 minutes. We will also have 2 different afternoon recess times: one for the intermediate students, and a different one for the primary students. This will allow for less congestion on the playgrounds. 

Unrelated to the page above, numbers from a calculation:
____________
# Mixtures of solids and their lowest-energy products at 0 K (computed, from a machine-learned potential)

4 CrN + 2 U → Cr + Cr2N + CrU2N3   -410 ± 80 kJ/mol
ZnSe + Ba → Zn + BaSe   -284 ± 11 kJ/mol
3 GeSe + 2 In → 3 Ge + In2Se3   -178 ± 30 kJ/mol
MgCl2 + PCl5: no products of lower energy found
PrN + Ca3N2: no products of lower energy found
ScF3 + MoF6: no products of lower energy found

---

3 AsF5 + 5 Sm → 3 As + 5 SmF3
Formation energies (kcal/mol): AsF5 -304.9; Sm 0.0; As 0.0; SmF3 -404.6.
ΔE = 3×(0.0) + 5×(-404.6) − 3×(-304.9) − 5×(0.0) ≈ -1108 ± 10 kcal/mol

SbCl3 + PbCl4 → PbCl2 + SbCl5
Formation energies (kcal/mol): SbCl3 -93; PbCl4 -83; PbCl2 -86; SbCl5 -112.
ΔE = 1×(-86) + 1×(-112) − 1×(-93) − 1×(-83) = -22 ± 1.5 kcal/mol

CrN + Zn: no products of lower energy found

In2Se3 + 2 Gd → 2 In + Gd2Se3
Formation energies (kcal/mol): In2Se3 -76; Gd 0; In 0; Gd2Se3 -250.
ΔE = 2×(0) + 1×(-250) − 1×(-76) − 2×(0) = -174 ± 6 kcal/mol

Nd2O3 + 2 Tb → 2 Nd + Tb2O3
Formation energies (kcal/mol): Nd2O3 -431.8; Tb 0.0; Nd 0.0; Tb2O3 -444.4.
ΔE = 2×(0.0) + 1×(-444.4) − 1×(-431.8) − 2×(0.0) ≈ -13 ± 3 kcal/mol

WF6 + CF4: no products of lower energy found

---

OsCl4 + SrCl2: no products of lower energy found
AsCl3 + Ac -> As + AcCl3   -783 ± 10 kJ/mol
SiCl4 + FeCl2: no products of lower energy found
YbCl3 + EuCl3: no products of lower energy found
Tb2Te3 + 27 Zn -> 2 TbZn12 + 3 ZnTe   -42 ± 120 kJ/mol
CoBr2 + TbBr3: no products of lower energy found

---

Gd2S3 + La2S3: no products of lower energy found
Er2S3 + RuS2: no products of lower energy found


## Polymorphs of CsTlF3 (calculated, machine-learned potential, ±7 meV/atom)

A) Fm-3m, 106.9 Å³ per formula unit, energy above the lowest 0 meV/atom; a = 9.491 Å
   Cs: 12 F at 3.36 Å
   Tl: 6 F at 2.14–2.61 Å
   F: 2 Tl at 2.14–2.61 Å, 4 Cs at 3.36 Å
B) Pm, 107.1 Å³ per formula unit, energy above the lowest 34 meV/atom; a = 6.901 Å, b = 4.495 Å, c = 6.919 Å, β = 93.1 °
   Cs: 11 F at 2.81–3.69 Å
   Tl: 5 to 6 F at 2.10–2.80 Å
   F: 1 to 2 Tl at 2.10–2.80 Å, 2 to 4 Cs at 2.81–3.69 Å
C) Pm-3m, 100.2 Å³ per formula unit, energy above the lowest 127 meV/atom; a = 4.645 Å
   Cs: 12 F at 3.28 Å
   Tl: 6 F at 2.32 Å
   F: 2 Tl at 2.32 Å, 4 Cs at 3.28 Å

## Polymorphs of CsTmS2 (±0.6 kcal/mol)

1) P6_3/mmc, 111.0 Å³ per formula unit, relative energy 0.0 kcal/mol
   Cs: 6 S at 3.43 Å
   Tm: 6 S at 2.73 Å
   S: 3 Tm at 2.73 Å, 3 Cs at 3.43 Å
2) R-3m, 111.3 Å³ per formula unit, relative energy 0.2 kcal/mol
   Cs: 6 S at 3.44 Å
   Tm: 6 S at 2.73 Å
   S: 3 Tm at 2.73 Å, 3 Cs at 3.44 Å


# Relaxed crystal structures (calculated, machine-learned potential, ±0.03 eV/atom)

Na6Li2Y3Zr3C2P6O34
Space group Cmm2 (No. 35), 224 atoms in the conventional cell
Cell: a = 15.403 Å, b = 15.470 Å, c = 10.922 Å
Na ×4; neighbours 9 O at 2.43–2.83 Å
Na ×4; neighbours 9 O at 2.40–2.78 Å
Na ×8; neighbours 9 O at 2.39–2.80 Å
Na ×8; neighbours 9 O at 2.41–2.82 Å
Li ×4; neighbours 6 O at 1.91–2.44 Å
Li ×4; neighbours 3 O at 1.88 Å
Y ×2; neighbours 8 O at 2.16–2.45 Å
Y ×8; neighbours 8 O at 2.15–2.46 Å
Y ×2; neighbours 8 O at 2.15–2.45 Å
Zr ×8; neighbours 8 O at 2.08–2.29 Å
Zr ×2; neighbours 8 O at 2.08–2.25 Å
Zr ×2; neighbours 8 O at 2.09–2.30 Å
P ×8; neighbours 4 O at 1.52–1.55 Å
P ×8; neighbours 4 O at 1.53–1.55 Å
P ×4; neighbours 4 O at 1.53–1.55 Å
P ×4; neighbours 4 O at 1.53–1.55 Å
C ×4; neighbours 3 O at 1.28 Å
C ×4; neighbours 3 O at 1.28 Å
____________
Back to the page.

Unless it is raining very hard, children will play outside every day at least twice. Please ensure that they have a rain coat and boots for wet days.


Birthdays are a special time for children. To celebrate your child's birthday, we will make them a card and will sing them Happy Birthday. If you wish to send in something to share, please do so. This does not have to be a food item. It could be a special pencil, temporary tattoo, a sticker, etc. Parents are permitted to send in a small treat if you would like. (Please note, I will be handing the items out, not the children.) I have found that Rice Krispie squares, cookies or mini-cupcakes are best.  Please try to avoid the larger store bought cupcakes if possible. It is rare that children finish these, and they mostly end up on the floor or in the garbage. Please do not send in a whole cake.

If your child's birthday falls on a weekend or a day when school is not in session, we will celebrate it either before or after their day. If your child's birthday falls during the summer months, we will celebrate it in June. If your child has food allergies, please see me, and we can make special arrangements for your child. 

Pick up and Drop Off

Please try to be punctual when dropping off or picking up your child. If you are late arriving in the morning, please sign your child in at the office before bringing them to class. Our line up spot will be against the classroom wall, in front of the windows. Children will be dismissed to the same spot. I will watch children outside the class for a few minutes, but if there is no one to get them, I will take them to the chairs in front of the office to wait for you. We kindly ask you to say your goodbyes to your child outside and allow them to enter the room with myself and their peers to start their day.  If your child is experiencing separation anxiety, please let me know, and myself or one of our fantastic educational assistants can help with this transition. 

If you have arranged for another parent to watch your children after school, please let me know, as I will not release your child into another parent's care without hearing from you. If you need to take your child for an appointment, you will need to sign them out at the office. I do check my email periodically throughout the day for parent emails, so you can drop me a line during the day if you need to.

If it is raining heavily at morning drop off time, a sign will be posted that it is an in day. On in days, children are welcome to then come into the class and read books quietly until the bell rings. 

Parent Volunteers

My understanding is that parents who have a valid Criminal Record Check on file with the school board will (eventually) be permitted to volunteer in the class once again this year. (Masks will be mandatory.) I will be requesting parent volunteers to come and help out in the class with a variety of activities, either in class (helping with special craft days/activities) or at home (gluing items into portfolios, cutting, making booklets.) I am awaiting further information from the school/school board on this subject, and will hopefully be able to arrange for volunteers in October.

Kindergarten Collections

If you have any extra things around the house or your work that are not being used and would otherwise be thrown away, we would gladly take them for our art table. Possible items include but are not limited to: sequins, tissue paper, wrapping paper, bows, ribbons, shiny paper, coloured paper, beads, stickers,etc.

What follows is a table of results that someone left in the piece.
~~~
# Crystal structures (computed, machine-learned potential, ±0.7 kcal/mol per atom)

### Li2Mn4OF8
Space group P1 (No. 1), 60 atoms in the conventional cell
Cell: a = 8.048 Å, b = 9.679 Å, c = 9.910 Å, α = 68.44 °, β = 89.14 °, γ = 88.26 °
Li ×1 at 0.5231 0.7542 0.7206; neighbours 3 F at 1.82–1.94 Å, 1 O at 1.90 Å
Li ×1 at 0.0487 0.7365 0.7662; neighbours 4 F at 1.81–1.91 Å
Li ×1 at 0.9244 0.9039 0.2730; neighbours 3 F at 1.84–1.92 Å, 1 O at 1.86 Å
Li ×1 at 0.5448 0.4162 0.7802; neighbours 5 F at 1.83–2.10 Å
Li ×1 at 0.4716 0.5845 0.2309; neighbours 1 O at 1.91 Å, 4 F at 1.93–2.04 Å
Li ×1 at 0.0390 0.0777 0.7219; neighbours 4 F at 1.83–1.90 Å
Li ×1 at 0.9585 0.2421 0.2014; neighbours 5 F at 1.83–2.06 Å
Li ×1 at 0.4598 0.2317 0.2888; neighbours 4 F at 1.84–1.87 Å
Mn ×1 at 0.7688 0.8360 0.9228; neighbours 1 O at 1.98 Å, 4 F at 2.08–2.17 Å
Mn ×1 at 0.7414 0.9365 0.5345; neighbours 2 O at 2.07–2.15 Å, 3 F at 2.17–2.31 Å
Mn ×1 at 0.5169 0.9268 0.2010; neighbours 3 O at 2.04–2.24 Å, 2 F at 2.15–2.26 Å
Mn ×1 at 0.7163 0.4926 0.0312; neighbours 6 F at 2.06–2.27 Å
Mn ×1 at 0.2701 0.6997 0.4899; neighbours 1 O at 2.00 Å, 5 F at 2.07–2.36 Å
Mn ×1 at 0.6368 0.6741 0.4401; neighbours 2 O at 2.05 Å, 4 F at 2.07–2.54 Å
Mn ×1 at 0.1854 0.8278 0.0397; neighbours 1 O at 1.97 Å, 4 F at 2.09–2.18 Å
Mn ×1 at 0.9676 0.4411 0.6719; neighbours 6 F at 2.02–2.30 Å
Mn ×1 at 0.0382 0.5432 0.2955; neighbours 5 F at 2.02–2.17 Å
Mn ×1 at 0.8491 0.1713 0.9533; neighbours 6 F at 2.03–2.43 Å
Mn ×1 at 0.3733 0.3308 0.5484; neighbours 6 F at 2.04–2.26 Å
Mn ×1 at 0.7729 0.2967 0.4483; neighbours 6 F at 2.02–2.39 Å
Mn ×1 at 0.3062 0.5054 0.9896; neighbours 6 F at 2.06–2.20 Å
Mn ×1 at 0.4680 0.0254 0.8141; neighbours 2 O at 1.98–2.04 Å, 3 F at 2.07–2.52 Å
Mn ×1 at 0.1873 0.0342 0.4738; neighbours 7 F at 2.11–2.51 Å
Mn ×1 at 0.2387 0.1639 0.0335; neighbours 5 F at 2.03–2.19 Å, 1 O at 2.05 Å
O ×1 at 0.6361 0.9149 0.7419; neighbours 1 Li at 1.90 Å, 3 Mn at 1.98–2.15 Å
O ×1 at 0.7090 0.8917 0.3475; neighbours 1 Li at 1.86 Å, 3 Mn at 2.06 Å
O ×1 at 0.3507 0.9822 0.0084; neighbours 4 Mn at 1.97–2.24 Å
O ×1 at 0.4219 0.7258 0.3205; neighbours 1 Li at 1.91 Å, 3 Mn at 2.00–2.05 Å
F ×1 at 0.9831 0.9637 0.9088; neighbours 1 Li at 1.83 Å, 3 Mn at 2.12–2.43 Å
F ×1 at 0.9954 0.9299 0.6436; neighbours 2 Li at 1.86–1.90 Å, 2 Mn at 2.24–2.31 Å
F ×1 at 0.2304 0.7309 0.8836; neighbours 1 Li at 1.87 Å, 2 Mn at 2.10 Å
F ×1 at 0.3591 0.8546 0.5741; neighbours 1 Li at 1.93 Å, 2 Mn at 2.11–2.13 Å
F ×1 at 0.8996 0.6466 0.9235; neighbours 1 Li at 1.91 Å, 2 Mn at 2.08–2.11 Å
F ×1 at 0.7139 0.6963 0.6289; neighbours 1 Li at 1.94 Å, 2 Mn at 2.07–2.18 Å
F ×1 at 0.0950 0.8702 0.4044; neighbours 1 Li at 1.84 Å, 2 Mn at 2.07–2.11 Å
F ×1 at 0.5299 0.5784 0.8739; neighbours 2 Li at 1.82–2.10 Å, 2 Mn at 2.10–2.12 Å
F ×1 at 0.1077 0.6077 0.6785; neighbours 1 Li at 1.81 Å, 2 Mn at 2.02–2.18 Å
F ×1 at 0.9870 0.7622 0.1861; neighbours 1 Li at 1.92 Å, 2 Mn at 2.03–2.09 Å
F ×1 at 0.4409 0.5254 0.6097; neighbours 1 Li at 1.83 Å, 3 Mn at 2.14–2.38 Å
F ×1 at 0.7730 0.3886 0.8176; neighbours 1 Li at 1.87 Å, 2 Mn at 2.06–2.12 Å
F ×1 at 0.3892 0.3330 0.9209; neighbours 1 Li at 1.83 Å, 2 Mn at 2.03–2.11 Å
F ×1 at 0.8512 0.5284 0.4601; neighbours 4 Mn at 2.16–2.39 Å
F ×1 at 0.1627 0.4751 0.4915; neighbours 4 Mn at 2.07–2.36 Å
F ×1 at 0.6432 0.6789 0.0923; neighbours 1 Li at 1.93 Å, 2 Mn at 2.08–2.17 Å
F ×1 at 0.2400 0.5922 0.1602; neighbours 1 Li at 1.99 Å, 3 Mn at 2.04–2.20 Å
~~~
Back to the piece.

If you are doing some house organizing, and are culling any toys, dress-up clothes or other items that are still in good condition, please consider donating them to the class before taking them to another charitable organization. We are always looking to "give a new life" to toys, books, and other things that your children no longer playing with!  Merci!

Ways to Support Your Child's learning at home:

Please help your child to be independent. Have them practice putting on and taking off their own coat and shoes, packing and unpacking their back packs, opening snack containers, etc.

Please work on correct pencil grip with your child. (If you are unsure of what I mean, ask me and I'll show you!) Correct them every time you notice them holding a pencil incorrectly. The longer they practice with an incorrect grip, the harder it is to break them of this bad habit.

If you have any other questions please let me know.


Mme Nayda Thomasson